WoW Master Angler of Azeroth

Master Angler of Azeroth (Fishing Contest)


Delivery: hours

We will upgrade each Heirloom to maximum level available.
Collecting 35 heirlooms will reward you with the Chauffeured Chopper mount that is usable by level 1 characters.

Heirlooms are used to make leveling of your alts easier with perks such as:
- Level scaling: The gear stats will scale up or down, depending on the level of the character currently wearing them.
- Set Bonuses: Heirlooms now grant a unique 7 item set bonus called the Regalia of Fabled Adventurers. Depending on how many pieces your character wears, you will obtain bonuses to your character. Trinkets and weapons do not count towards the set bonus, but every other item slot does.
The set bonuses include:
(2) Set: Rested experience consumed is reduced by 30%.
(4) Set: Increases your out-of-combat regeneration in the outdoors, normal dungeons, and battlegrounds.
(5) Set: Gaining a level triggers Burst of Knowledge, dealing Holy damage to nearby enemies and granting you 40% (Primary Stat) for 2 min. Defeating additional enemies extends this effect, up to 2 min.
(6) Set: Rested experience consumed is reduced up to 30%.

*Heirloom Packs:
- Heirlooms included in a pack will be grayed out, you can also add other Heirloom pieces as additions to your selected pack.
- Packs include full set of armor that suits your class type and specialization.
- All Classes Heirlooms Pack: 72 gear pieces usable by all classes (every specialization).
- Plate Heirloom Pack: 32 gear pieces usable by Warrior, Paladin and Death Knight (every specialization).
- Mail Heirloom Pack: 32 gear pieces usable by Hunter and Shaman (every specialization).
- Leather Heirloom Pack: 32 gear pieces usable by Demon Hunter, Druid, Monk and Rogue (every specialization).
- Cloth Heirloom Pack: 18 gear pieces usable by Priest, Mage and Warlock (every specialization).

*Touch of the Void:
Delivery of this trinket is based on a rare Garrison mission spawn which may take approximately 90 days. You will get a Garrison level 3 within a few weeks. After we finish those we will require only about 2 hours per week to complete rare missions in order to get the trinket. Please specify in checkout comment with preferred time you want us to use your account (e.g. account is free Monday-Friday 8-16 CET).

*Ring Delivery:
- Admiral Taylor's Loyalty Ring, Captain Sander's Returned Band and Signet of the Third Fleet: Delivery of these rings is based on Garrison Naval mission spawn which may take approximately 90 days. You will get a Garrison and Shipyard level 3 within a few weeks. After we finish those we will require only about 1 hour per day to complete daily Naval missions in order to get the ring. Please specify in checkout comment with preferred time you want us to use your account (e.g. account is free Monday-Friday 8-16 CET).
Your character can equip only one of the 3 rings from Naval missions at the same time.
- Dread Pirate Ring: Obtained by winning Stranglethorn Fishing Extravaganza fishing contest. In order to win, we must be among first 50 players in the whole region to finish and turn in the quest. You will also get the Master Angler of Azeroth achievement. Event starts every Sunday at 14:00 server time in Stranglethorn Vale, we will need access to your account 24 hours before the event starts (we must prepare).

- Character level 1+ (Heirlooms that cost more than $5 require maximum level)
- *Brawler's Razor Claws - Solid item level for Brawl'gar Arena

[a table of results, not part of this text]
'''
# Mixtures of solids and their lowest-energy products at 0 K (calculated)

3 ReS2 + 4 Pr → 3 Re + 2 Pr2S3   -432 ± 10 kcal/mol
Tl2O3 + 2 MnO2 → Tl2Mn2O7   -8 ± 4 kcal/mol
3 Np2Se5 + 5 U → 2 Np3Se4 + 2 U2Se3 + USe   -345 ± 20 kcal/mol
SnI2 + 2 Tl → Sn + 2 TlI   -23 ± 2 kcal/mol


6 TiSe2 + 8 Tm -> 3 Ti2Se + Tm2Se3 + 6 TmSe   -492 ± 20 kcal/mol
AcCl3 + Ce: no products of lower energy found
CaI2 + Al: no products of lower energy found
GaI3 + NdI3: no products of lower energy found
CuF2 + DyF3: no products of lower energy found
Y2Se3 + Np2Se5: no products of lower energy found
3 TmCl3 + La -> LaCl3 + 3 TmCl2   -58 ± 6 kcal/mol
Cs2Se + Sm -> 2 Cs + SmSe   -15 ± 4 kcal/mol


5 DyI3 + 12 Er = 5 Dy + 3 Er4I5   -5 ± 15 kcal/mol
WS2 + Np2S5: no products of lower energy found
SmF3 + Cr: no products of lower energy found
LaCl3 + Tl: no products of lower energy found


MoO3 + Rh: no products of lower energy found
2 EuBr3 + Ho -> 2 EuBr2 + HoBr2   -468 ± 17 kJ/mol
DyN + SmN: no products of lower energy found
MnF2 + LaF3: no products of lower energy found
3 AsF5 + 5 Bi -> 3 As + 5 BiF3   -744 ± 40 kJ/mol
CF4 + UF6: no products of lower energy found


Pm2S3 + Ho → HoS + 2 PmS
Formation energies (kcal/mol): Pm2S3 -272.2; Ho 0.0; HoS -104.8; PmS -110.5.
ΔE = 1×(-104.8) + 2×(-110.5) − 1×(-272.2) − 1×(0.0) ≈ -54 ± 5 kcal/mol

3 CdI2 + 2 Er → 3 Cd + 2 ErI3
Formation energies (kcal/mol): CdI2 -49.12; Er 0.00; Cd 0.00; ErI3 -138.90.
ΔE = 3×(0.00) + 2×(-138.90) − 3×(-49.12) − 2×(0.00) ≈ -130 ± 5 kcal/mol

FeF3 + ErF3: no products of lower energy found

MoSe2 + EuSe: no products of lower energy found

3 Hg2F2 + 2 Fe → 6 Hg + 2 FeF3
Formation energies (kcal/mol): Hg2F2 -116.7; Fe 0.0; Hg 0.0; FeF3 -238.2.
ΔE = 6×(0.0) + 2×(-238.2) − 3×(-116.7) − 2×(0.0) ≈ -126 ± 6 kcal/mol

SbBr3 + LuBr3: no products of lower energy found

TmN + Zr3N4: no products of lower energy found

As2Te3 + Lu2Te3: no products of lower energy found


HCl + NaCl: no products of lower energy found
CeN + Mg3N2: no products of lower energy found
HgI2 + TiI4: no products of lower energy found
3 Rb2S + 2 Pr = 5 Rb + PrS + RbPrS2   −53 ± 9 kcal/mol
9 MnO + 14 Na = 7 Mn + Na14Mn2O9   −51 ± 15 kcal/mol
2 SbF3 + 3 Pb = 2 Sb + 3 PbF2   −36 ± 5 kcal/mol
Lu2S3 + 2 Y = Lu + LuS + 2 YS   −38 ± 6 kcal/mol
HoN + BN: no products of lower energy found

-----

Crystal structures (calculated, from a machine-learned potential, ±0.03 eV per atom)

### Ni13Y4Si2Sb2O28
Space group P-1 (No. 2), 49 atoms in the conventional cell
Cell: a = 5.306 Å, b = 8.692 Å, c = 13.115 Å, α = 88.36 °, β = 79.23 °, γ = 80.45 °
Y ×2 at 0.0517 0.6571 0.4111
Y ×2 at 0.5314 0.3467 0.4083
Si ×2 at 0.2301 0.3117 0.0026
Ni ×2 at 0.9227 0.6370 0.7457
Ni ×2 at 0.6570 0.3517 0.1175
Ni ×2 at 0.3501 0.3615 0.7511
Ni ×2 at 0.3296 0.0000 0.3442
Ni ×2 at 0.2108 0.6459 0.1256
Ni ×1 at 0.0000 0.0000 0.0000
Ni ×2 at 0.4389 0.9986 0.1205
Sb ×2 at 0.8777 0.0005 0.2432
O ×2 at 0.6903 0.4074 0.2551
O ×2 at 0.1029 0.3774 0.4192
O ×2 at 0.9268 0.3533 0.9996
O ×2 at 0.3089 0.1218 0.0010
O ×2 at 0.9645 0.1066 0.6408
O ×2 at 0.1308 0.8816 0.1306
O ×2 at 0.2808 0.3847 0.1099
O ×2 at 0.0248 0.5965 0.2592
O ×2 at 0.3900 0.8921 0.6418
O ×2 at 0.7365 0.1169 0.1282
O ×2 at 0.5984 0.6158 0.0985
O ×2 at 0.1516 0.1313 0.2444
O ×2 at 0.3999 0.1299 0.7568
O ×2 at 0.5295 0.3764 0.5789
Volume 586.1 Å³ per formula unit, formation energy -97.15 eV per formula unit

### NiSeO3
Space group C2/c (No. 15), 160 atoms in the conventional cell
'''

More Information
Product Type Account Share
Added in BFA
Source Open World, Reputation, World Event & Scenario